Je suis le fromage err, no that's not right. I think Whistle fritz Cha, Cha, Cha French Learning Songs for Children are a great way to get my son into enjoying more than the norm. I also love the music on the CD, not just the lyrics, but the guitars melody, and singing are fun, and easy to groove to. The more I play the songs, the more he notices them. If he didn't like it.. I would know.. he's 2 after all, LOL. 2 year olds have no problem expressing their likes, and dislikes at any giving moment that's for sure.
In the CD Booklet each songs lyrics also has the translation next to it. You learn Numbers, Days, Months, Vowels, Body Parts and fun words by just listening to the songs.
Song List, You can also go to WhistleFritz to hear Song Clips,
(a data listing from elsewhere)
+++
## Crystal structures (computed, from a machine-learned potential, ±6 kJ/mol per atom)

Hg3Se2I2
Space group Imma (No. 74), 56 atoms in the conventional cell
Cell: a = 9.669 Å, b = 19.360 Å, c = 9.561 Å
Hg ×8 at 0.2500 0.5968 0.2500; neighbours 2 Se at 2.54 Å, 2 I at 3.07 Å
Hg ×8 at 0.2224 0.7500 0.4941; neighbours 2 Se at 2.51 Å, 4 I at 3.16–3.64 Å
Hg ×8 at 0.0000 0.8821 0.9516; neighbours 2 Se at 2.52 Å, 2 I at 3.05–3.21 Å
Se ×16 at 0.2421 0.6209 0.5105; neighbours 3 Hg at 2.51–2.54 Å
I ×8 at 0.0000 0.9989 0.7382; neighbours 3 Hg at 3.05–3.07 Å
I ×4 at 0.5000 0.7500 0.2474; neighbours 4 Hg at 3.16–3.57 Å
I ×4 at 0.5000 0.7500 0.7514; neighbours 6 Hg at 3.21–3.64 Å
Volume 223.7 Å³ per formula unit, formation energy -226 kJ/mol

Mg6LaCd
Space group Pm (No. 6), 8 atoms in the conventional cell
Cell: a = 6.330 Å, b = 4.997 Å, c = 6.606 Å, β = 106.94 °
La ×1 at 0.1273 0.5000 0.4030; neighbours 2 Cd at 3.18–3.38 Å, 12 Mg at 3.29–4.20 Å, 2 La at 5.00 Å
Mg ×1 at 0.1820 0.5000 0.9140; neighbours 1 Cd at 2.98 Å, 6 Mg at 3.13–3.37 Å, 2 La at 3.29–3.35 Å
Mg ×1 at 0.6668 0.5000 0.7993; neighbours 8 Mg at 3.05–3.37 Å, 2 Cd at 3.22–3.43 Å, 2 La at 3.65–4.20 Å
Mg ×1 at 0.3633 0.0000 0.2125; neighbours 2 Cd at 2.89 Å, 7 Mg at 3.18–3.34 Å, 2 La at 3.34 Å
Mg ×1 at 0.8372 0.0000 0.0932; neighbours 7 Mg at 3.16–3.32 Å, 2 Cd at 3.28 Å, 2 La at 3.41 Å
Mg ×1 at 0.3768 0.0000 0.7182; neighbours 9 Mg at 3.05–3.32 Å, 2 La at 3.34 Å
Mg ×1 at 0.8450 0.0000 0.5941; neighbours 7 Mg at 3.20–3.34 Å, 2 Cd at 3.37 Å, 2 La at 3.51 Å
Cd ×1 at 0.6016 0.5000 0.2656; neighbours 9 Mg at 2.89–3.43 Å, 2 La at 3.18–3.38 Å
Volume 199.9 Å³ per formula unit, formation energy -51 kJ/mol

UAu2Al
Space group Pnma (No. 62), 16 atoms in the conventional cell
Cell: a = 8.231 Å, b = 6.929 Å, c = 5.552 Å
U ×4 at 0.9454 0.2500 0.3543; neighbours 10 Au at 3.02–3.72 Å, 5 Al at 3.07–3.67 Å, 4 U at 3.93–4.28 Å
Al ×4 at 0.6072 0.2500 0.6483; neighbours 6 Au at 2.60–2.73 Å, 5 U at 3.07–3.67 Å
Au ×8 at 0.8228 0.0479 0.8780; neighbours 3 Al at 2.60–2.73 Å, 4 Au at 2.80–3.28 Å, 5 U at 3.02–3.72 Å
Volume 79.2 Å³ per formula unit, formation energy -145 kJ/mol

Li4Mn3Fe3Te2O16
Space group P1 (No. 1), 28 atoms in the conventional cell
Cell: a = 5.927 Å, b = 5.960 Å, c = 9.654 Å, α = 90.92 °, β = 90.58 °, γ = 119.68 °
Li ×1 at 0.3469 0.6792 0.0892; neighbours 4 O at 1.91–2.02 Å
Li ×1 at 0.9956 0.9994 0.0179; neighbours 4 O at 1.81–2.13 Å
Li ×1 at 0.9909 0.9884 0.5181; neighbours 4 O at 1.81–2.10 Å
Li ×1 at 0.6709 0.3384 0.5888; neighbours 4 O at 1.92–2.05 Å
Mn ×1 at 0.1733 0.3393 0.7908; neighbours 6 O at 2.01–2.19 Å
Mn ×1 at 0.8330 0.1765 0.2913; neighbours 6 O at 1.86–2.24 Å
Mn ×1 at 0.3391 0.1668 0.2894; neighbours 6 O at 2.03–2.22 Å
Fe ×1 at 0.6568 0.8262 0.7860; neighbours 6 O at 1.90–2.13 Å
Fe ×1 at 0.1693 0.8245 0.7891; neighbours 6 O at 1.91–2.13 Å
Fe ×1 at 0.8236 0.6580 0.2851; neighbours 6 O at 1.92–2.11 Å
Te ×1 at 0.3245 0.6626 0.5157; neighbours 6 O at 1.92–1.97 Å
Te ×1 at 0.6719 0.3335 0.0158; neighbours 6 O at 1.92–1.96 Å
O ×1 at 0.6363 0.8118 0.4076; neighbours 1 Te at 1.93 Å, 1 Li at 2.10 Å, 1 Fe at 2.11 Å, 1 Mn at 2.22 Å
O ×1 at 0.4784 0.9596 0.6468; neighbours 1 Te at 1.97 Å, 1 Li at 2.05 Å, 2 Fe at 2.10–2.13 Å
O ×1 at 0.3484 0.6879 0.8920; neighbours 1 Li at 1.91 Å, 2 Fe at 1.91 Å, 1 Mn at 2.03 Å
O ×1 at 0.9903 0.9808 0.7051; neighbours 1 Li at 1.81 Å, 2 Fe at 1.90 Å, 1 Mn at 2.01 Å
O ×1 at 0.9755 0.9940 0.2051; neighbours 1 Li at 1.81 Å, 2 Mn at 1.87–2.03 Å, 1 Fe at 1.92 Å
+++
(end of the data)
BINGO TOUS LES MOIS (All the Months)
PROMENONS NOUS DANS LE BOIS (Let's Walk Through the Woods)
LES ÉLÉPHANTS (The Elephants)
LES NOMBRES (The Numbers)
SUR LE PONT D'AVIGNON (On the Bridge of Avignon)
SAVEZ-VOUS PLANTER LES CHOUX (Do You Know How to Plant Cabbage)
LES SAISONS (The Seasons)listen
LES JOURS DE LA SEMAINE (The Days of the Week)
TOMBE LA PLUIE (It's Raining)
CACHE-CACHE (Hide and Seek)
Read the names to the songs outloud.. and look, you are already speaking french.
Parle vous francais? Oui!
Would I recommend this learning french CD for children to friends, and family? Yes, If you're anything like me, and my family, we get tired of hearing the same things, over, and over again. Also, at least this is educational!
Product Description
Parlez-vous cha, cha, cha? From samba and merengue to rumba and reggae, irresistible world music rhythms add an exciting twist to learning French with this festive 15-song collection from Whistlefritz, the award-winning producers of language immersion CDs and DVDs for children. Performed by acclaimed singer Lynn Véronneau and set to a diverse array of Latin and Caribbean rhythms by versatile bandleader and composer Didier Prossaird, Cha, Cha, Cha will get children on their feet singing and dancing along to playful arrangements of beloved traditional songs (Bingo, Sur le Pont D'Avignon, Les Éléphants, Tombe La Pluie), as well as lively originals that teach about numbers, the days of the week, the months, the seasons, and more. This fun collection makes learning to speak French as easy and natural as un, deux, trois. A song-by song translation guide is included as an easy reference guide for parents and teachers.
Awards: Winner of a National Parenting Publications Awards (NAPPA) GOLD Award. Winner of a Mom's Choice GOLD Award. Named one of the Best 10 Audio-Visual programs of 2012 by Dr. Toy. Winner of The National Parenting Center's 2012 Seal of Approval. Recommended by the Parents’ Choice Foundation. I received one or more of the products mentioned above for free using Regardless, I only recommend products or services I use personally and believe will be good for my readers.